Better to reach for the moon than sit arround and complain

mark porter

New member
Jun 14, 2002
For those that have nothing better to do in life but sit arround and critisize Pan Am I feel sorry. for Pan Am's strategy of using the DOMINICAN REPUBLIC as their hub for over all operations to the CARIBBEAN, CENTRAL, and SOUTH AMERICA is brilliant!!!!! I feel for those that don't see it this way. Pan Am will bring Millions of dollars in revenue to the Dominican Republic, as well as jobs to the DOMINICAN People. For years AMERICAN AIRLINES has dominated the sky's over the Dominican Republic dictating prices that Dominicans would pay to North American destinations. Now for the first time in quite some time the Dominican people will have a choice in several up-start carriers which will compete against American offering Dominicans a choice in carrier service and in prices to points in the United States of America as well as to destinations in the Caribbean, Central, and South America. How anyone can argue that this is a bad for the Dominican Republic I have no Idea unless they are a grumpy unemployed ex-Pan Am employee.


Jan 1, 2002
Pan am

MArk Poter..I dont believe that his and ex-pan am empl...those ex-pan am still on their job's when Delta airlines buy out Pan American in the 90's, and let me tell you those are the best staff working for Delta airlines. They know what is customer services.

they may work for Executive air ( American Eagle operator in the caribbean).
Apr 26, 2002
Not An Executive


I did not work for Pan Am, and I am not associated with American Eagle. But I have had the chance to watch the "new" Pan Am in action for the last few years. It is the play toy of some rich norteamericanos who want to be pilots. It is poorly operated and switches destination cities practically every month. As Criss Colon said, if Pan Am didn't have any awful history, the story about Moon service would not be so funny.

So my point is that we would be misguided if we rested our futures on Pan Am. IF Pan Am EVER comes, American Airlines will drive them out of existence using monopolistic practices.

Any airline, whether Dominican or not, whether a "real" airline (unlike Aeromar) or not, would be well advised to not go head to head with American to JFK, Miami or San Juan.



Jan 14, 2002
Excuse me but isn't Pan Am a new company that is rising out of the Ashes of a bancrupt company with new people and new money?

If that is the case isn't it unfair to put them down by comparing them to the name that they bought.

As far as the rich Norteamericanos, if it wasn't for them there would be NO airlines flying to the DR! Oh wait, there is Lan Chile and Martinaire... Where do some of you people get your thoughts from? Oh I know, bet it is dark in there!
Apr 26, 2002
Pan Am Not So New

Uh, Jazzcom, "dark in there"? Maybe, but more knowlegable than you.

The current edition of Pan Am (Pan Am III) was raised from the ashes in the late 1990s, when a small New Hampshire railroad company bought the name from the trash heap of Pan Am II. Since then, the owners have operated flights to various cities in the USA, then stopped, then moved, then stopped, and so-on. Cities once but no longer served by Pan Am III include: Allentown, Gary/Chicago, St. Louis-Mid America and Worcester.

Again, sorry to report the truth. I'll be sure to refrain from reporting the truth in the future so as to not offend anyone in the group.


Jan 14, 2002
Re: Pan Am Not So New

Porfio_Rubirosa said:
Uh, Jazzcom, "dark in there"? Maybe, but more knowlegable than you.

The current edition of Pan Am (Pan Am III) was raised from the ashes in the late 1990s, when a small New Hampshire railroad company bought the name from the trash heap of Pan Am II. Since then, the owners have operated flights to various cities in the USA, then stopped, then moved, then stopped, and so-on. Cities once but no longer served by Pan Am III include: Allentown, Gary/Chicago, St. Louis-Mid America and Worcester.

Again, sorry to report the truth. I'll be sure to refrain from reporting the truth in the future so as to not offend anyone in the group.

I am still trying to figure out the problem you have with the company other than the possible fact that they dropped unprofitable routes. Just the fact that you say that it consists of rich Norteamericanos who want to be pilots is not a reason for you putting the company down.

I stand by my statement that PAN AM is good for the DR no matter what you say you think you know and how much I don't know.

Unrelated to the piece above, calculated results:
+++
## Conformers, computed (gas phase, atoms numbered as in the SMILES, hydrogens last, ±0.004 eV)

### CP(C)[C@@H]1[C@@H](/N=C/c2nonc2Cl)C[C@@H](O)C[C@H]1P(C)C

conformer: shape | energy above the lowest (eV)
- 1: C1-P2-C4-C5 -172°; C4-C5-N6-C7 -113°; N6-C7-C8-N9 176°; C14-C15-O16-H34 50°; C17-C18-P19-C20 -68° | 0.000
- 2: C1-P2-C4-C5 -149°; C4-C5-N6-C7 -121°; N6-C7-C8-N9 177°; C14-C15-O16-H34 -56°; C17-C18-P19-C20 -42°; P2 on C4 equatorial; N6 on C5 equatorial; O16 on C15 equatorial; P19 on C18 equatorial | 0.025
- 3: C1-P2-C4-C5 -49°; C4-C5-N6-C7 -136°; N6-C7-C8-N9 -177°; C14-C15-O16-H34 -59°; C17-C18-P19-C20 67°; P2 on C4 equatorial; N6 on C5 equatorial; O16 on C15 equatorial; P19 on C18 equatorial | 0.029
- 4: C1-P2-C4-C5 -66°; C4-C5-N6-C7 -110°; N6-C7-C8-N9 -166°; C14-C15-O16-H34 -173°; C17-C18-P19-C20 -49° | 0.055
- 5: C1-P2-C4-C5 -136°; C4-C5-N6-C7 -147°; N6-C7-C8-N9 176°; C14-C15-O16-H34 -59°; C17-C18-P19-C20 -143°; P2 on C4 equatorial; N6 on C5 equatorial; O16 on C15 equatorial; P19 on C18 equatorial | 0.124

### CP(C)[C@@H]1[C@@H](/N=C\c2nonc2Cl)C[C@@H](O)C[C@@H]1P(C)C

- 1: C1-P2-C4-C5 -39°; C4-C5-N6-C7 -91°; N6-C7-C8-N9 20°; C14-C15-O16-H34 40°; C17-C18-P19-C20 166°; P2 on C4 axial; N6 on C5 axial; O16 on C15 axial; P19 on C18 equatorial; hydrogen bond O16-H···N6 1.99 Å | 0.000
- 2: C1-P2-C4-C5 -143°; C4-C5-N6-C7 -141°; N6-C7-C8-N9 -19°; C14-C15-O16-H34 51°; C17-C18-P19-C20 167°; P2 on C4 axial; N6 on C5 axial; O16 on C15 axial; P19 on C18 equatorial; hydrogen bond O16-H···N6 2.06 Å | 0.045
- 3: C1-P2-C4-C5 -80°; C4-C5-N6-C7 -146°; N6-C7-C8-N9 -27°; C14-C15-O16-H34 -60°; C17-C18-P19-C20 145°; P2 on C4 equatorial; N6 on C5 equatorial; O16 on C15 equatorial; P19 on C18 axial | 0.142
- 4: C1-P2-C4-C5 -71°; C4-C5-N6-C7 -102°; N6-C7-C8-N9 76°; C14-C15-O16-H34 38°; C17-C18-P19-C20 74°; P2 on C4 axial; N6 on C5 axial; O16 on C15 axial; P19 on C18 equatorial; hydrogen bond O16-H···N6 2.03 Å | 0.180
- 5: C1-P2-C4-C5 -47°; C4-C5-N6-C7 -157°; N6-C7-C8-N9 -1°; C14-C15-O16-H34 179°; C17-C18-P19-C20 170°; P2 on C4 axial; N6 on C5 axial; O16 on C15 axial; P19 on C18 equatorial | 0.182

### CP(C)[C@@H]1[C@@H](/N=C\c2nonc2Cl)C[C@@H](O)C[C@H]1P(C)C

- 1: C1-P2-C4-C5 83°; C4-C5-N6-C7 -147°; N6-C7-C8-N9 -17°; C14-C15-O16-H34 51°; C17-C18-P19-C20 -168° | 0.000
- 2: C1-P2-C4-C5 104°; C4-C5-N6-C7 -143°; N6-C7-C8-N9 -20°; C14-C15-O16-H34 59°; C17-C18-P19-C20 -43°; P2 on C4 equatorial; N6 on C5 equatorial; O16 on C15 equatorial; P19 on C18 equatorial | 0.031
- 3: C1-P2-C4-C5 -158°; C4-C5-N6-C7 -148°; N6-C7-C8-N9 -22°; C14-C15-O16-H34 -166°; C17-C18-P19-C20 -158° | 0.065
- 4: C1-P2-C4-C5 102°; C4-C5-N6-C7 -149°; N6-C7-C8-N9 -103°; C14-C15-O16-H34 -58°; C17-C18-P19-C20 -41°; P2 on C4 equatorial; N6 on C5 equatorial; O16 on C15 equatorial; P19 on C18 equatorial | 0.081
- 5: C1-P2-C4-C5 105°; C4-C5-N6-C7 -117°; N6-C7-C8-N9 132°; C14-C15-O16-H34 -57°; C17-C18-P19-C20 -41°; P2 on C4 equatorial; N6 on C5 equatorial; O16 on C15 equatorial; P19 on C18 equatorial | 0.087

### CP(C)[C@@H]1C[C@@H](O)CCN1

- 1: C1-P2-C4-C5 73°; C5-C6-O7-H21 179°; P2 on C4 equatorial; O7 on C6 axial | 0.000
- 2: C1-P2-C4-C5 -75°; C5-C6-O7-H21 179°; P2 on C4 equatorial; O7 on C6 axial | 0.014
- 3: C1-P2-C4-C5 81°; C5-C6-O7-H21 -57°; P2 on C4 equatorial; O7 on C6 axial | 0.018
- 4: C1-P2-C4-C5 -173°; C5-C6-O7-H21 60°; P2 on C4 equatorial; O7 on C6 axial | 0.040
- 5: C1-P2-C4-C5 -165°; C5-C6-O7-H21 63°; P2 on C4 axial; O7 on C6 equatorial | 0.051

### CP(C)[C@@H]1C[C@H](O)CCN1
+++

You don't report the "TRUTH" but only your opinion regarding the value of Pan Am to the DR unless of course you have a chrystal ball.

Criss Colon

Unrelated to the text above, simulation data:
=====
Vibrations (computed, gas phase, harmonic)

C=CC/C=C\O[C@@H](C=C)C(=O)OC, C10H14O3:

Harmonic vibrations (cm^-1): 20, 36, 45, 54, 84, 94, 128, 148, 165, 191, 238, 262, 269, 338, 344, 422, 452, 535, 563, 578, 658, 687, 695, 777, 806, 885, 906, 933, 943, 954, 957, 981, 1002, 1021, 1021, 1050, 1065, 1112, 1162, 1185, 1188, 1221, 1253, 1280, 1290, 1309, 1318, 1320, 1326, 1365, 1433, 1446, 1456, 1479, 1482, 1497, 1506, 1689, 1695, 1721, 1791, 3015, 3038, 3066, 3096, 3139, 3144, 3150, 3152, 3163, 3180, 3185, 3187, 3233, 3260
Zero-point energy: 139.9 kcal/mol
Entropy at 298.15 K (vibrations below 60 cm^-1 counted as 60): 513.6 J/(mol K)
Rotational constants (GHz): 1.081, 0.508, 0.411

C=CC/C=C/O[C@@H](C=C)C1CCC1, C12H18O:

Harmonic vibrations (cm^-1): 33, 39, 68, 80, 86, 108, 134, 157, 178, 230, 278, 306, 322, 344, 406, 443, 488, 549, 570, 629, 656, 703, 784, 811, 826, 905, 912, 922, 934, 938, 942, 946, 965, 966, 996, 1007, 1018, 1024, 1055, 1070, 1108, 1141, 1167, 1186, 1203, 1207, 1241, 1248, 1258, 1261, 1273, 1289, 1302, 1314, 1322, 1326, 1341, 1362, 1387, 1405, 1450, 1462, 1477, 1483, 1490, 1517, 1690, 1692, 1710, 3006, 3012, 3046, 3053, 3057, 3066, 3070, 3118, 3126, 3137, 3139, 3141, 3152, 3156, 3183, 3200, 3234, 3238
Zero-point energy: 170.5 kcal/mol
Entropy at 298.15 K (vibrations below 60 cm^-1 counted as 60): 501.8 J/(mol K)
Rotational constants (GHz): 1.679, 0.368, 0.324

C=CC/C=C\O[C@@H](C=C)C1CCC1, C12H18O:

Harmonic vibrations (cm^-1): 15, 20, 63, 65, 82, 94, 112, 148, 201, 245, 253, 287, 321, 368, 426, 501, 541, 562, 599, 660, 677, 731, 750, 778, 815, 899, 911, 921, 930, 932, 941, 946, 959, 969, 986, 993, 1017, 1019, 1043, 1051, 1077, 1109, 1151, 1172, 1194, 1206, 1249, 1256, 1260, 1261, 1275, 1280, 1286, 1312, 1313, 1325, 1336, 1369, 1393, 1437, 1450, 1456, 1482, 1485, 1491, 1518, 1689, 1691, 1720, 2981, 3038, 3059, 3066, 3070, 3075, 3088, 3118, 3130, 3139, 3140, 3148, 3149, 3161, 3164, 3195, 3234, 3249
Zero-point energy: 170.5 kcal/mol
Entropy at 298.15 K (vibrations below 60 cm^-1 counted as 60): 505.9 J/(mol K)
Rotational constants (GHz): 1.136, 0.418, 0.367

-----

Calculated bond dissociation enthalpy by substituent (isolated molecules, 298.15 K, ±0.02 eV)

{"substituent": "fluoromethyl", "molecule": "COc1ccc(CC(O)CF)cc1", "product": "COc1ccc(C[CH]CF)cc1 + [OH]", "bond_dissociation_enthalpy_ev": 4.202}
{"substituent": "amino", "molecule": "COc1ccc(CC(N)O)cc1", "product": "COc1ccc(C[CH]N)cc1 + [OH]", "bond_dissociation_enthalpy_ev": 4.119}
{"substituent": "trimethylsilyl", "molecule": "COc1ccc(CC(O)[Si](C)(C)C)cc1", "product": "COc1ccc(C[CH][Si](C)(C)C)cc1 + [OH]", "bond_dissociation_enthalpy_ev": 3.903}
{"substituent": "hydroxy", "molecule": "COc1ccc(CC(O)O)cc1", "product": "COc1ccc(C[CH]O)cc1 + [OH]", "bond_dissociation_enthalpy_ev": 4.345}
{"substituent": "H", "molecule": "COc1ccc(CCO)cc1", "product": "[CH2]Cc1ccc(OC)cc1 + [OH]", "bond_dissociation_enthalpy_ev": 4.159}
{"substituent": "cyano", "molecule": "COc1ccc(CC(O)C#N)cc1", "product": "COc1ccc(C[CH]C#N)cc1 + [OH]", "bond_dissociation_enthalpy_ev": 3.759}
{"substituent": "hydroxymethyl", "molecule": "COc1ccc(CC(O)CO)cc1", "product": "COc1ccc(C[CH]CO)cc1 + [OH]", "bond_dissociation_enthalpy_ev": 4.273}

{"substituent": "hydroxymethyl", "molecule": "CC(=O)CCC(=O)OC(C)CCO", "product": "CC(=O)C[CH]C(=O)OC(C)CCO + [H]", "bond_dissociation_enthalpy_ev": 4.273}
=====

Jan 2, 2002
"JazzMan",PanAm is a Flying "Hoax"!

Not since the "REAL" PanAm went out of business,the midair terrorist explosion over Lockerby Scotland was the final hit,has PanAm been a "Real" airline! Their office was next to mine in Plaza Merengue.They had to call in armed guards after the "owners" left thousands of poor dominicans stranded without a way back to the US,or a refund!The office disappeared over night! Now they are going to do the same thing.Mark Porter must be a "shareholder" from the way he likes to "Hype" to company! This thread is an example,he could have posted on the "DR to the MOON" thread,but chose to start a new thread.I have no problem with any posts,but I smell a "Hidden Agenda"'a la "Stan The Man-Juaquin"CRISCO